# To do
Write out the material further down again, unchanged.

# Input
____________
Relaxed crystal structures (computed, from a machine-learned potential, ±3 kJ/mol per atom)

### FeP2TeO8
Space group P-1 (No. 2), 24 atoms in the conventional cell
Cell: a = 4.899 Å, b = 7.008 Å, c = 9.698 Å, α = 88.58 °, β = 82.91 °, γ = 89.19 °
Fe ×2 at 0.0742 0.1844 0.2706; neighbours 4 O at 1.93–2.05 Å
Te ×2 at 0.5982 0.7156 0.1976; neighbours 4 O at 1.93–2.09 Å, 1 P at 2.87 Å
P ×2 at 0.6390 0.2794 0.0856; neighbours 4 O at 1.50–1.59 Å
P ×2 at 0.1199 0.7507 0.3984; neighbours 4 O at 1.49–1.60 Å, 1 Te at 2.87 Å
O ×2 at 0.2816 0.6935 0.0735; neighbours 1 P at 1.55 Å, 1 Te at 2.09 Å
O ×2 at 0.3297 0.2672 0.1095; neighbours 1 P at 1.51 Å, 1 Fe at 1.96 Å
O ×2 at 0.8324 0.7051 0.3633; neighbours 1 P at 1.53 Å, 1 Te at 2.09 Å
O ×2 at 0.8773 0.2503 0.4479; neighbours 1 P at 1.49 Å, 1 Fe at 1.93 Å
O ×2 at 0.7886 0.1158 0.1467; neighbours 1 P at 1.50 Å, 1 Fe at 2.02 Å
O ×2 at 0.7445 0.4637 0.1545; neighbours 1 P at 1.59 Å, 1 Te at 1.93 Å
O ×2 at 0.2490 0.9276 0.3207; neighbours 1 P at 1.54 Å, 1 Fe at 2.05 Å
O ×2 at 0.3316 0.5917 0.3323; neighbours 1 P at 1.60 Å, 1 Te at 1.93 Å
Volume 165.2 Å³ per formula unit, formation energy -2286 kJ/mol

### Fe5P6TeO24
Space group R3 (No. 146), 108 atoms in the conventional cell
Cell: a = 8.630 Å, c = 19.861 Å
Fe ×3 at 0.0000 0.0000 0.9996; neighbours 6 O at 2.06–2.17 Å
Fe ×3 at 0.0000 0.0000 0.3496; neighbours 6 O at 1.92–2.06 Å
Fe ×3 at 0.0000 0.0000 0.4995; neighbours 6 O at 2.05–2.08 Å
Fe ×3 at 0.0000 0.0000 0.1409; neighbours 6 O at 1.94–2.06 Å
Fe ×3 at 0.0000 0.0000 0.6517; neighbours 6 O at 1.91–2.12 Å
Te ×3 at 0.0000 0.0000 0.8466; neighbours 6 O at 2.07–2.16 Å
P ×9 at 0.6479 0.6715 0.4208; neighbours 4 O at 1.51–1.55 Å
P ×9 at 0.6720 0.0373 0.5786; neighbours 4 O at 1.50–1.60 Å
O ×9 at 0.8259 0.7970 0.7008; neighbours 1 P at 1.51 Å, 1 Fe at 1.91 Å
O ×9 at 0.6559 0.5023 0.4036; neighbours 1 P at 1.53 Å, 2 Fe at 2.06 Å
O ×9 at 0.5785 0.6664 0.4915; neighbours 1 P at 1.52 Å, 1 Te at 2.16 Å
O ×9 at 0.8410 0.8321 0.4248; neighbours 1 P at 1.55 Å, 2 Fe at 2.05 Å
O ×9 at 0.6730 0.1333 0.5154; neighbours 1 P at 1.50 Å, 1 Fe at 1.94 Å
O ×9 at 0.4994 0.8433 0.5862; neighbours 1 P at 1.60 Å, 1 Te at 2.07 Å, 1 Fe at 2.17 Å
O ×9 at 0.8337 0.0060 0.5742; neighbours 1 P at 1.55 Å, 2 Fe at 2.08–2.12 Å
O ×9 at 0.7971 0.9961 0.3080; neighbours 1 P at 1.50 Å, 1 Fe at 1.92 Å
Volume 427.0 Å³ per formula unit, formation energy -7290 kJ/mol

* * *

Relaxed crystal structures (±0.03 eV per atom)

### Fe7P12TeO48
Space group P1 (No. 1), 68 atoms in the conventional cell
Cell: a = 8.358 Å, b = 8.550 Å, c = 11.725 Å, α = 88.76 °, β = 89.52 °, γ = 89.04 °
Fe: neighbours 6 O at 1.82–2.15 Å
Te: neighbours 6 O at 1.89–1.92 Å
P: neighbours 4 O at 1.48–1.62 Å
O: neighbours 1 P at 1.48–1.62 Å, 0 to 1 Fe at 1.82–2.15 Å, 0 to 1 Te at 1.89–1.92 Å
Volume 837.6 Å³ per formula unit, formation energy -124.50 eV per formula unit

### FeTi4P6O24
Space group R-3 (No. 148), 105 atoms in the conventional cell
Cell: a = 8.540 Å, c = 20.515 Å
Ti ×6 at 0.6667 0.3333 0.1874; neighbours 6 O at 1.85–2.04 Å
Ti ×6 at 0.6667 0.3333 0.9651; neighbours 6 O at 1.89–1.95 Å
Fe ×3 at 0.3333 0.6667 0.6667; neighbours 6 O at 2.16 Å
P ×18 at 0.6247 0.9515 0.9202; neighbours 4 O at 1.50–1.54 Å
O ×18 at 0.6428 0.1371 0.9146; neighbours 1 P at 1.52 Å, 1 Ti at 1.89 Å
O ×18 at 0.8156 0.9740 0.9229; neighbours 1 P at 1.54 Å, 1 Ti at 2.04 Å, 1 Fe at 2.16 Å
O ×18 at 0.4750 0.1525 0.1417; neighbours 1 P at 1.54 Å, 1 Ti at 1.85 Å
____________

# Result
Relaxed crystal structures (computed, from a machine-learned potential, ±3 kJ/mol per atom)

### FeP2TeO8
Space group P-1 (No. 2), 24 atoms in the conventional cell
Cell: a = 4.899 Å, b = 7.008 Å, c = 9.698 Å, α = 88.58 °, β = 82.91 °, γ = 89.19 °
Fe ×2 at 0.0742 0.1844 0.2706; neighbours 4 O at 1.93–2.05 Å
Te ×2 at 0.5982 0.7156 0.1976; neighbours 4 O at 1.93–2.09 Å, 1 P at 2.87 Å
P ×2 at 0.6390 0.2794 0.0856; neighbours 4 O at 1.50–1.59 Å
P ×2 at 0.1199 0.7507 0.3984; neighbours 4 O at 1.49–1.60 Å, 1 Te at 2.87 Å
O ×2 at 0.2816 0.6935 0.0735; neighbours 1 P at 1.55 Å, 1 Te at 2.09 Å
O ×2 at 0.3297 0.2672 0.1095; neighbours 1 P at 1.51 Å, 1 Fe at 1.96 Å
O ×2 at 0.8324 0.7051 0.3633; neighbours 1 P at 1.53 Å, 1 Te at 2.09 Å
O ×2 at 0.8773 0.2503 0.4479; neighbours 1 P at 1.49 Å, 1 Fe at 1.93 Å
O ×2 at 0.7886 0.1158 0.1467; neighbours 1 P at 1.50 Å, 1 Fe at 2.02 Å
O ×2 at 0.7445 0.4637 0.1545; neighbours 1 P at 1.59 Å, 1 Te at 1.93 Å
O ×2 at 0.2490 0.9276 0.3207; neighbours 1 P at 1.54 Å, 1 Fe at 2.05 Å
O ×2 at 0.3316 0.5917 0.3323; neighbours 1 P at 1.60 Å, 1 Te at 1.93 Å
Volume 165.2 Å³ per formula unit, formation energy -2286 kJ/mol

### Fe5P6TeO24
Space group R3 (No. 146), 108 atoms in the conventional cell
Cell: a = 8.630 Å, c = 19.861 Å
Fe ×3 at 0.0000 0.0000 0.9996; neighbours 6 O at 2.06–2.17 Å
Fe ×3 at 0.0000 0.0000 0.3496; neighbours 6 O at 1.92–2.06 Å
Fe ×3 at 0.0000 0.0000 0.4995; neighbours 6 O at 2.05–2.08 Å
Fe ×3 at 0.0000 0.0000 0.1409; neighbours 6 O at 1.94–2.06 Å
Fe ×3 at 0.0000 0.0000 0.6517; neighbours 6 O at 1.91–2.12 Å
Te ×3 at 0.0000 0.0000 0.8466; neighbours 6 O at 2.07–2.16 Å
P ×9 at 0.6479 0.6715 0.4208; neighbours 4 O at 1.51–1.55 Å
P ×9 at 0.6720 0.0373 0.5786; neighbours 4 O at 1.50–1.60 Å
O ×9 at 0.8259 0.7970 0.7008; neighbours 1 P at 1.51 Å, 1 Fe at 1.91 Å
O ×9 at 0.6559 0.5023 0.4036; neighbours 1 P at 1.53 Å, 2 Fe at 2.06 Å
O ×9 at 0.5785 0.6664 0.4915; neighbours 1 P at 1.52 Å, 1 Te at 2.16 Å
O ×9 at 0.8410 0.8321 0.4248; neighbours 1 P at 1.55 Å, 2 Fe at 2.05 Å
O ×9 at 0.6730 0.1333 0.5154; neighbours 1 P at 1.50 Å, 1 Fe at 1.94 Å
O ×9 at 0.4994 0.8433 0.5862; neighbours 1 P at 1.60 Å, 1 Te at 2.07 Å, 1 Fe at 2.17 Å
O ×9 at 0.8337 0.0060 0.5742; neighbours 1 P at 1.55 Å, 2 Fe at 2.08–2.12 Å
O ×9 at 0.7971 0.9961 0.3080; neighbours 1 P at 1.50 Å, 1 Fe at 1.92 Å
Volume 427.0 Å³ per formula unit, formation energy -7290 kJ/mol

* * *

Relaxed crystal structures (±0.03 eV per atom)

### Fe7P12TeO48
Space group P1 (No. 1), 68 atoms in the conventional cell
Cell: a = 8.358 Å, b = 8.550 Å, c = 11.725 Å, α = 88.76 °, β = 89.52 °, γ = 89.04 °
Fe: neighbours 6 O at 1.82–2.15 Å
Te: neighbours 6 O at 1.89–1.92 Å
P: neighbours 4 O at 1.48–1.62 Å
O: neighbours 1 P at 1.48–1.62 Å, 0 to 1 Fe at 1.82–2.15 Å, 0 to 1 Te at 1.89–1.92 Å
Volume 837.6 Å³ per formula unit, formation energy -124.50 eV per formula unit

### FeTi4P6O24
Space group R-3 (No. 148), 105 atoms in the conventional cell
Cell: a = 8.540 Å, c = 20.515 Å
Ti ×6 at 0.6667 0.3333 0.1874; neighbours 6 O at 1.85–2.04 Å
Ti ×6 at 0.6667 0.3333 0.9651; neighbours 6 O at 1.89–1.95 Å
Fe ×3 at 0.3333 0.6667 0.6667; neighbours 6 O at 2.16 Å
P ×18 at 0.6247 0.9515 0.9202; neighbours 4 O at 1.50–1.54 Å
O ×18 at 0.6428 0.1371 0.9146; neighbours 1 P at 1.52 Å, 1 Ti at 1.89 Å
O ×18 at 0.8156 0.9740 0.9229; neighbours 1 P at 1.54 Å, 1 Ti at 2.04 Å, 1 Fe at 2.16 Å
O ×18 at 0.4750 0.1525 0.1417; neighbours 1 P at 1.54 Å, 1 Ti at 1.85 Å